
Anatomy of an Office Macro Attack

Written by: Jake Spinney, GWAPT, GXPN

During a recent penetration test, I was approached by the company’s Information Security Officer (ISO) who asked me if I had been sending employees malicious Word documents as part of my testing. I hadn’t been sending these documents and decided to investigate the occurrence.

-- numbers from a calculation --
Calculated forces (±0.009 eV/Å), one bond to hydrogen stretched or pressed. Atoms in the order of the SMILES, hydrogens last

molecule                           bond     relaxed length (Å)  length (Å)  force on H, away from its neighbour (eV/Å)  energy above the relaxed shape (eV)
C=CC[C@H](C=C)N/C=C/c1ccc(C#N)cc1  C16–H32  1.082               1.405       -4.802                                      1.048

-----

Conformers (computed, isolated molecules, atoms numbered as in the SMILES, hydrogens last, ±0.1 kcal/mol)

C[C@H](N[C@@H]1Cc2c(NN)ncnc21)n1ccnn1:

| conformer | shape | energy above the lowest (kcal/mol) |
| --- | --- | --- |
| 1 | C1-C2-N3-C4 -84°; C2-N3-C4-C5 173°; C6-C7-N8-N9 -169°; C7-N8-N9-H28 -82°; C1-C2-N14-C15 35° | 0.00 |
| 2 | C1-C2-N3-C4 180°; C2-N3-C4-C5 -78°; C6-C7-N8-N9 -168°; C7-N8-N9-H28 31°; C1-C2-N14-C15 -117° | 0.32 |
| 3 | C1-C2-N3-C4 -179°; C2-N3-C4-C5 -77°; C6-C7-N8-N9 168°; C7-N8-N9-H28 -31°; C1-C2-N14-C15 -117° | 0.36 |
| 4 | C1-C2-N3-C4 -69°; C2-N3-C4-C5 -77°; C6-C7-N8-N9 -169°; C7-N8-N9-H28 31°; C1-C2-N14-C15 24° | 0.41 |

CC/C=C\[C@H]1C[C@H]1C(C)(C)C:

| conformer | shape | energy above the lowest (kcal/mol) |
| --- | --- | --- |
| 1 | C1-C2-C3-C4 131°; C3-C4-C5-C6 178°; C6-C7-C8-C9 28° | 0.00 |
| 2 | C1-C2-C3-C4 -117°; C3-C4-C5-C6 -177°; C6-C7-C8-C9 27° | 0.05 |
| 3 | C1-C2-C3-C4 -114°; C3-C4-C5-C6 52°; C6-C7-C8-C9 -90° | 1.15 |

-----

# Computed conformers (gas phase, atoms numbered as in the SMILES, hydrogens last, ±0.1 kcal/mol)

## COC(=O)C[C@H](N)CC(N)=O

conformer	shape	relative energy (kcal/mol)
1	C1-O2-C3-O4 1°; O2-C3-C5-C6 -168°; C3-C5-C6-N7 -66°; C5-C6-N7-H18 175°; C5-C6-C8-C9 53°; hydrogen bond N7-H···O4 2.20 Å; hydrogen bond N10-H···N7 2.06 Å	0.00
2	C1-O2-C3-O4 -1°; O2-C3-C5-C6 177°; C3-C5-C6-N7 -60°; C5-C6-N7-H18 59°; C5-C6-C8-C9 -166°; hydrogen bond N7-H···O4 2.29 Å; hydrogen bond N10-H···N7 2.04 Å	0.46
3	C1-O2-C3-O4 0°; O2-C3-C5-C6 97°; C3-C5-C6-N7 -174°; C5-C6-N7-H18 163°; C5-C6-C8-C9 61°; hydrogen bond N10-H···O4 2.07 Å	0.64
4	C1-O2-C3-O4 -3°; O2-C3-C5-C6 -107°; C3-C5-C6-N7 58°; C5-C6-N7-H18 178°; C5-C6-C8-C9 -59°; hydrogen bond N10-H···O4 2.12 Å	0.75
5	C1-O2-C3-O4 -1°; O2-C3-C5-C6 151°; C3-C5-C6-N7 65°; C5-C6-N7-H18 -52°; C5-C6-C8-C9 -162°; hydrogen bond N7-H···O4 2.22 Å; hydrogen bond N10-H···N7 2.05 Å	0.95

## COC(=O)C[C@H](N)CC1CC1

conformer	shape	relative energy (kcal/mol)
1	C1-O2-C3-O4 1°; O2-C3-C5-C6 178°; C3-C5-C6-N7 -63°; C5-C6-N7-H18 -174°; C5-C6-C8-C9 -64°; hydrogen bond N7-H···O4 2.29 Å	0.00
2	C1-O2-C3-O4 1°; O2-C3-C5-C6 -161°; C3-C5-C6-N7 -171°; C5-C6-N7-H18 -176°; C5-C6-C8-C9 -175°	0.90
3	C1-O2-C3-O4 0°; O2-C3-C5-C6 113°; C3-C5-C6-N7 68°; C5-C6-N7-H18 63°; C5-C6-C8-C9 -57°	1.00
4	C1-O2-C3-O4 2°; O2-C3-C5-C6 -167°; C3-C5-C6-N7 -166°; C5-C6-N7-H18 173°; C5-C6-C8-C9 -174°	1.13

## COC(=O)C[C@H](N)CC=O

conformer	shape	relative energy (kcal/mol)
1	C1-O2-C3-O4 0°; O2-C3-C5-C6 -177°; C3-C5-C6-N7 62°; C5-C6-N7-H17 -72°; C5-C6-C8-C9 -170°	0.00
2	C1-O2-C3-O4 -1°; O2-C3-C5-C6 -180°; C3-C5-C6-N7 62°; C5-C6-N7-H17 171°; C5-C6-C8-C9 -67°	0.64
3	C1-O2-C3-O4 1°; O2-C3-C5-C6 -175°; C3-C5-C6-N7 -168°; C5-C6-N7-H17 -67°; C5-C6-C8-C9 -174°	0.90
4	C1-O2-C3-O4 0°; O2-C3-C5-C6 -179°; C3-C5-C6-N7 -167°; C5-C6-N7-H17 172°; C5-C6-C8-C9 64°	1.22
5	C1-O2-C3-O4 1°; O2-C3-C5-C6 -172°; C3-C5-C6-N7 -67°; C5-C6-N7-H17 180°; C5-C6-C8-C9 58°; hydrogen bond N7-H···O4 2.26 Å	1.28

## COC(=O)C[C@H](N)CN(C)C

conformer	shape	relative energy (kcal/mol)
The page goes on here.

A quick look into this alert revealed a Word document had tried to run a PowerShell command on a user’s system. This command attempted to reach out to a web server to download and execute a Windows binary. Luckily, it was caught by the company’s antivirus software before it could do any damage.

Word documents are often overlooked as a potential gateway for cyber-criminals, but can actually be used to download and execute malicious files. I’ve taken a look at the evolving landscape of Office macro attacks, and detail steps you can take to secure your organization against these threats.

MAZE Ransomware Threat Actors

According to FireEye Threat Research, MAZE ransomware started appearing in the wild in approximately May of 2019. Unlike most ransomware strains which encrypt a single host as a result of a user running a Trojan or visiting a compromised website, MAZE is typically deployed across an entire network by operators who have an initial foothold in a network. One of the ways these operators get their foothold is by using a malicious Office document opened by an unsuspecting user.

[simulation data, not part of this article]
'''
## Snake of single atoms of O and P, P4O7, calculated

Start (Å):
O (-0.02, 0.06, 0.14); O (0.89, 1.60, 0.02); O (2.34, 2.46, -0.05); O (4.55, -0.24, 0.01); P (5.46, -1.58, 0.06); O (6.97, -2.26, 0.00); P (8.18, -0.96, 0.02); P (9.13, 0.57, -0.04); O (10.26, 2.02, -0.07); P (11.60, 2.14, 0.06); O (12.84, 0.86, -0.08)

Relaxed: P4O4 and O3
Energy released: 293 kcal/mol, ±2%
'''

Figure 1: Example of malicious Office document used by MAZE operators, via Hybrid Analysis

Wanting to know more about this attack vector, I inspected the samples referenced in the FireEye report through a service named Hybrid Analysis, which executes a variety of files and payloads in a controlled environment called a sandbox, and tracks how the files behave (e.g. IP addresses contacted, files modified, processes spawned, etc.). If we ignore similarities in indicators of compromise (IoCs), I found three common factors in these payloads that would help create our own malicious Office macros or modify existing ones to fit our needs. The macros, which are written in Microsoft’s Visual Basic for Applications (VBA), must have the ability to:

  • Download utilities (e.g. lateral movement, privilege escalation, and persistence tools) from the internet
  • Execute those utilities from the macro itself (e.g. executing command-line arguments)
  • Run itself with the smallest amount of input from the user as possible

For the sake of simplicity, I won’t cover Office macros which exploit Microsoft Office applications, as it isn’t necessary to execute a payload on a target workstation.

Downloading Files

There are two primary methods to download files using VBA. The first one involves what’s known as an XML HTTP Request (XHR), which is a method of fetching website data dynamically without switching pages. While XHRs are typically reserved for (and frequently used by) websites, VBA has the ability to issue these requests. Below is an example of a VBA script to download “file.bin” to the computer and store it as an executable in the “C:\Temp\” directory.

The second method involves importing specific features from the Windows application programming interface (API). The Office documents I examined from the FireEye report used this method to download another file called “service.exe,” which is supposedly used to establish a foothold on the infected device.

Executing Programs

A Microsoft Office macro also needs to be able to run Windows commands. After all, the files we downloaded aren’t going to run themselves. Fortunately for those in the offensive security trade, VBA also has the ability to run any executable file using the “Shell()” command. Here we can execute the file we just downloaded (as was the case for the MAZE operators), or we can run any variety of executables built in to Windows that will let us download, execute, or modify data on the system.

Automatic Execution

Last but not least, we need a mechanism to actually execute this macro on its own, or with the least amount of interaction as possible. Unlike other programming languages, VBA doesn’t run itself by default, as it’s meant to be run from within an Office application at the user’s request. VBA has some pre-defined function names which can execute a macro when certain conditions are met, but the function of interest for our purposes is “AutoOpen().” Any code within the AutoOpen function is run when the user chooses to enable macros.

Office Payload Generators

Rather than have network penetration testers create all of their own Office macros from scratch, several frameworks exist that will generate malicious Office macros immediately. The most prolific payloads used by penetration testers and adversaries alike are PowerShell Empire and Cobalt Strike. Both frameworks generate Office macro payloads as a feature, but Empire has several antivirus evasion techniques built in. These same concepts in PowerShell can be used by VBA, but Cobalt Strike requires some modification to evade detection.

Figure 2: PowerShell Empire macro payload options

Figure 3: Example payload snippet generated by Cobalt Strike

Putting It All Together

Using Wolf’s command and control infrastructure, and some of the methods mentioned above, I generated an Office macro with Cobalt Strike to download and execute an agent when users enabled macros. Some additional modifications to the file were made to bypass antivirus and antimalware scan interface (AMSI) intervention—and the payload was immediately flagged as hostile. By using a link to download the malicious file (instead of sending it as an attachment), I was able to send a test phishing email to a user in our lab and get internal network access without alerting the antivirus software.

Figure 4: A custom Word document with an embedded macro payload

Figure 5: A successful connection from an infected lab machine, using the Word document above

Security Precautions: Lessons Learned

While this attack vector allowed me to sail past most perimeter defenses we see in the field, there are additional steps organizations can take to detect or prevent these kinds of attacks, such as:

  • Logging and event correlation to detect when Office applications spawn unusual processes (e.g. “Why did winword.exe try to run cmd.exe?”)
  • Scanning or disabling macros coming from outside sources via Group Policy Objects
  • Training users to report suspicious emails
  • Using an antivirus product which is compatible with the Windows Antimalware Scanning Engine

Don’t underestimate the malicious potential of a seemingly harmless Word document. Thorough penetration testing can alert your organization to these types of attacks, and proper preparation and proactive processes will help mitigate these hazards.